Sexual Harassment Is No Laughing Matter: Florida Employer Faces Federal Lawsuit for “Abusive Contact and Retaliation”

Sexual harassment is a form of illegal sex discrimination under both federal and Florida state law. The laws further prevent an employer from being passive when an employee makes a complaint regarding possible harassment. Under both federal and state laws, employers must have appropriate policies and procedures in place to process, investigate, and handle complaints in a forthright and professional manner.
If you are a Florida employer who elects to dismiss a sexual harassment complaint as “false” or “no big deal,” without an investigation – be prepared for the consequences.
EEOC Alleges Pattern of Managerial Harassment, Retaliation
A recent complaint filed by the U.S. Equal Employment Opportunities Commission in Orlando federal court offers a cautionary tale of the type of conduct that can land an employer in hot water. The employer in this case, U.S. Equal Employment Opportunity Commission v. O’Reilly Automotive Stores, Inc., is a well-known distributor of automobile parts. The employee worked as a “delivery specialist” for the employer’s store in Orlando.
During the course of her employment, the employee said she was subjected to “daily” sexual harassment from her manager. The employee alleged the manager routinely “touched female employees in a sexual manner” and “made sexually-charged comments” directly to female employees. At one point, the employee said the manager grabbed her crotch and rubbed his genitals against her.
The employee said after she reported the manager’s sexual harassment to one of the store managers, she was told to go home. The store manager later told the employee that her employment had been “terminated” by the corporate office. This turned out not to be true. But after the employee returned to work, the manager’s harassment escalated, and the employee said she was eventually forced to quit.
(simulation data from elsewhere)
~~~
# Crystal structures (computed, from a machine-learned potential, ±1.5 kcal/mol per atom)

Li6MnV3P6O24
Space group P1 (No. 1), 80 atoms in the conventional cell
Cell: a = 8.342 Å, b = 8.611 Å, c = 11.881 Å, α = 89.00 °, β = 88.78 °, γ = 89.61 °
Li: neighbours 4 to 5 O at 1.88–2.47 Å
Mn: neighbours 6 O at 1.85–2.27 Å
V: neighbours 6 O at 1.87–2.14 Å
P: neighbours 4 O at 1.51–1.56 Å
O: neighbours 1 P at 1.51–1.56 Å, 0 to 1 V at 1.87–2.14 Å, 0 to 1 Mn at 1.85–2.27 Å, 0 to 2 Li at 1.88–2.47 Å
Volume 426.5 Å³ per formula unit, formation energy -2400 kcal/mol

Ac2ZnHg
Space group Fm-3m (No. 225), 16 atoms in the conventional cell
Cell: a = 7.863 Å
Ac ×8 at 0.7500 0.2500 0.7500
Zn ×4 at 0.5000 0.0000 0.0000
Hg ×4 at 0.0000 0.5000 0.5000
Volume 121.5 Å³ per formula unit, formation energy -37 kcal/mol
Same arrangement of atoms: BeIr2Si, Ce2AgSn, Pm2PdGe, LiAg2Si

Li3Mn4B4O12
Space group P1 (No. 1), 23 atoms in the conventional cell
Cell: a = 5.164 Å, b = 6.037 Å, c = 8.849 Å, α = 72.19 °, β = 88.44 °, γ = 64.81 °
Li ×1 at 0.8302 0.6568 0.8980
Li ×1 at 0.3248 0.6811 0.3801
Li ×1 at 0.6858 0.3130 0.6128
Mn ×1 at 0.2004 0.2368 0.8119
Mn ×1 at 0.2984 0.7566 0.7004
Mn ×1 at 0.7023 0.2480 0.2798
Mn ×1 at 0.8111 0.7480 0.2038
B ×1 at 0.7009 0.2352 0.9630
B ×1 at 0.8033 0.7418 0.5355
B ×1 at 0.1846 0.2824 0.4641
B ×1 at 0.3059 0.7461 0.0366
O ×1 at 0.9229 0.2914 0.9803
O ×1 at 0.5440 0.3178 0.8168
O ×1 at 0.4170 0.8230 0.8976
O ×1 at 0.9484 0.6812 0.6814
O ×1 at 0.5626 0.7056 0.5229
O ×1 at 0.9154 0.8285 0.3947
O ×1 at 0.0939 0.1734 0.6035
O ×1 at 0.4384 0.3003 0.4638
O ×1 at 0.9966 0.3858 0.3235
O ×1 at 0.6109 0.1109 0.1025
O ×1 at 0.4656 0.6753 0.1805
O ×1 at 0.0509 0.7294 0.0298
Volume 235.9 Å³ per formula unit, formation energy -1290 kcal/mol

Ti2VNi9
Space group P-6m2 (No. 187), 48 atoms in the conventional cell
Cell: a = 5.056 Å, c = 24.834 Å
Ti ×2 at 0.3333 0.6667 0.6668
Ti ×2 at 0.0000 0.0000 0.9169
Ti ×2 at 0.0000 0.0000 0.5839
Ti ×2 at 0.0000 0.0000 0.2502
V ×2 at 0.6667 0.3333 0.8336
V ×1 at 0.6667 0.3333 0.5000
V ×1 at 0.3333 0.6667 0.0000
Ni ×6 at 0.1712 0.8288 0.8339
Ni ×3 at 0.1711 0.8289 0.5000
Ni ×3 at 0.8286 0.1714 0.0000
Ni ×6 at 0.8283 0.1717 0.6669
Ni ×6 at 0.9999 0.4999 0.9169
Ni ×6 at 0.9972 0.4986 0.5824
Ni ×6 at 0.9974 0.4987 0.2486
Volume 137.5 Å³ per formula unit, formation energy -101 kcal/mol

-----

## Crystal structures (calculated, ±0.05 eV per atom)

### Sr2CaCu2Bi2O9
Space group P1 (No. 1), 16 atoms in the conventional cell
Cell: a = 3.708 Å, b = 3.865 Å, c = 15.614 Å, α = 96.92 °, β = 94.65 °, γ = 90.05 °
Sr ×1 at 0.9239 0.3943 0.2758; neighbours 9 O at 2.57–2.78 Å
Sr ×1 at 0.0736 0.6085 0.7126; neighbours 9 O at 2.57–2.90 Å
Ca ×1 at 0.9986 0.5025 0.4945; neighbours 8 O at 2.43–2.51 Å
Cu ×1 at 0.4628 0.9511 0.3895; neighbours 5 O at 1.86–2.43 Å
Cu ×1 at 0.5339 0.0535 0.5995; neighbours 4 O at 1.85–1.93 Å
Bi ×1 at 0.3617 0.8684 0.0988; neighbours 4 O at 2.08–2.67 Å
Bi ×1 at 0.7571 0.1959 0.8919; neighbours 5 O at 2.05–2.27 Å
O ×1 at 0.9654 0.9557 0.3974; neighbours 2 Cu at 1.86 Å, 2 Ca at 2.44 Å, 2 Sr at 2.69 Å
O ×1 at 0.5343 0.5524 0.5972; neighbours 2 Cu at 1.93 Å, 2 Ca at 2.44 Å, 2 Sr at 2.57 Å
O ×1 at 0.0334 0.0529 0.5983; neighbours 2 Cu at 1.85 Å, 2 Ca at 2.51 Å, 2 Sr at 2.62 Å
O ×1 at 0.4640 0.4529 0.3931; neighbours 2 Cu at 1.93 Å, 2 Ca at 2.43 Å, 2 Sr at 2.59 Å
O ×1 at 0.4092 0.8681 0.2323; neighbours 1 Bi at 2.08 Å, 1 Cu at 2.43 Å, 4 Sr at 2.75–2.78 Å
~~~
Another female employee told the EEOC she also experienced sexual harassment from the same manager. She also noted that other male employees “laughed” when they observed the manager’s conduct.
The EEOC’s lawsuit formally accuses the employer of violating Title VII of the federal Civil Rights Act of 1964. As relief, the EEOC has asked a federal judge to issue a “permanent injunction” against the employer and its employees to prevent future acts of sexual harassment. The EEOC also seeks monetary compensation on behalf of the employee.
Taking a Proactive Stance Against Sexual Harassment
Florida businesses need to be proactive when it comes to identifying and stopping sexual harassment at all levels of their organization. Employers can ensure that they are abiding by requirements of state and federal law by adopting and disseminating policies on anti-harassment in the workplace as well as adopting a complaint process for employees who believe they have been subject to sexual harassment. Employers should also provide sexual harassment training to both employees and managers. If you need advice on this subject, contact an experienced Florida employment law attorney today.